**Material**
<<<
Computed conformers (isolated molecules, atoms numbered as in the SMILES, hydrogens last, from a machine-learned potential, ±0.004 eV):

**CSCO[C@]1([C@H](O)OB(O)c2ccoc2)C[C@H](CO)NC[C@@H]1F**

conformer	shape	ΔE (eV)
1	C1-S2-C3-O4 69°; S2-C3-O4-C5 -164°; C3-O4-C5-C6 94°; O4-C5-C6-O7 -76°; C5-C6-O7-H30 164°; O4 on C5 equatorial; C6 on C5 axial; C18 on C17 equatorial; F23 on C22 axial	0.000
2	C1-S2-C3-O4 -177°; S2-C3-O4-C5 108°; C3-O4-C5-C6 89°; O4-C5-C6-O7 57°; C5-C6-O7-H30 -36°; hydrogen bond O7-H···O4 2.22 Å; hydrogen bond O10-H···O7 1.97 Å	0.006
3	C1-S2-C3-O4 174°; S2-C3-O4-C5 161°; C3-O4-C5-C6 -67°; O4-C5-C6-O7 87°; C5-C6-O7-H30 -172°; O4 on C5 equatorial; C6 on C5 axial; C18 on C17 equatorial; F23 on C22 axial	0.071
4	C1-S2-C3-O4 -164°; S2-C3-O4-C5 -159°; C3-O4-C5-C6 -59°; O4-C5-C6-O7 -58°; C5-C6-O7-H30 -177°; O4 on C5 equatorial; C6 on C5 axial; C18 on C17 equatorial; F23 on C22 axial; hydrogen bond O19-H···N20 2.26 Å	0.116

**CSCO[C@]1([C@H](O)OB(O)c2ccoc2)C[C@@H](CO)NC[C@@H]1F**

conformer	shape	ΔE (eV)
1	C1-S2-C3-O4 170°; S2-C3-O4-C5 -105°; C3-O4-C5-C6 75°; O4-C5-C6-O7 -69°; C5-C6-O7-H30 80°; O4 on C5 axial; C6 on C5 equatorial; C18 on C17 equatorial; F23 on C22 equatorial; hydrogen bond O10-H···O7 1.97 Å; hydrogen bond O19-H···N20 2.26 Å	0.000
2	C1-S2-C3-O4 177°; S2-C3-O4-C5 82°; C3-O4-C5-C6 44°; O4-C5-C6-O7 43°; C5-C6-O7-H30 167°; O4 on C5 axial; C6 on C5 equatorial; C18 on C17 equatorial; F23 on C22 equatorial; hydrogen bond O7-H···O10 2.26 Å	0.207
3	C1-S2-C3-O4 -173°; S2-C3-O4-C5 141°; C3-O4-C5-C6 -79°; O4-C5-C6-O7 174°; C5-C6-O7-H30 170°; O4 on C5 axial; C6 on C5 equatorial; C18 on C17 equatorial; F23 on C22 equatorial	0.318
4	C1-S2-C3-O4 -59°; S2-C3-O4-C5 -137°; C3-O4-C5-C6 57°; O4-C5-C6-O7 160°; C5-C6-O7-H30 159°; O4 on C5 axial; C6 on C5 equatorial; C18 on C17 equatorial; F23 on C22 equatorial	0.322
5	C1-S2-C3-O4 66°; S2-C3-O4-C5 -173°; C3-O4-C5-C6 63°; O4-C5-C6-O7 33°; C5-C6-O7-H30 163°; O4 on C5 axial; C6 on C5 equatorial; C18 on C17 equatorial; F23 on C22 equatorial	0.383

**c1ccc(O[C@H]2CC[C@@H]2c2ccncc2)cc1**

conformer	shape	ΔE (eV)
1	C3-C4-O5-C6 2°; C4-O5-C6-C7 175°; C8-C9-C10-C11 132°	0.000
2	C3-C4-O5-C6 -3°; C4-O5-C6-C7 77°; C8-C9-C10-C11 -148°	0.012
3	C3-C4-O5-C6 176°; C4-O5-C6-C7 78°; C8-C9-C10-C11 -46°	0.032

**C=Cc1cc(C(C)=O)cc(OC)n1**

conformer	shape	ΔE (eV)
1	C1-C2-C3-C4 -179°; C4-C5-C6-C7 180°; C9-C10-O11-C12 180°	0.000
2	C1-C2-C3-C4 -7°; C4-C5-C6-C7 179°; C9-C10-O11-C12 179°	0.050
3	C1-C2-C3-C4 4°; C4-C5-C6-C7 2°; C9-C10-O11-C12 -1°	0.204

**O=CC[C@H](C[C@H]1CO1)c1ccc(F)cc1**

conformer	shape	ΔE (eV)
1	O1-C2-C3-C4 -16°; C2-C3-C4-C5 -85°; C3-C4-C5-C6 55°; C4-C5-C6-C7 -147°; C3-C4-C9-C10 -126°	0.000
2	O1-C2-C3-C4 10°; C2-C3-C4-C5 -166°; C3-C4-C5-C6 176°; C4-C5-C6-C7 -141°; C3-C4-C9-C10 64°	0.023
3	O1-C2-C3-C4 -3°; C2-C3-C4-C5 -70°; C3-C4-C5-C6 179°; C4-C5-C6-C7 -135°; C3-C4-C9-C10 57°	0.030
4	O1-C2-C3-C4 121°; C2-C3-C4-C5 -66°; C3-C4-C5-C6 174°; C4-C5-C6-C7 -135°; C3-C4-C9-C10 51°	0.033
5	O1-C2-C3-C4 1°; C2-C3-C4-C5 58°; C3-C4-C5-C6 61°; C4-C5-C6-C7 -146°; C3-C4-C9-C10 -90°	0.050

**C[C@H](CC#N)OC(=O)C[C@H]1CO1**

conformer	shape	ΔE (eV)
1	C1-C2-C3-C4 -60°; C1-C2-O6-C7 -160°; C2-O6-C7-O8 -1°; O6-C7-C9-C10 -35°; C7-C9-C10-C11 -141°	0.000
2	C1-C2-C3-C4 -57°; C1-C2-O6-C7 -158°; C2-O6-C7-O8 0°; O6-C7-C9-C10 164°; C7-C9-C10-C11 -149°	0.002
3	C1-C2-C3-C4 -59°; C1-C2-O6-C7 -161°; C2-O6-C7-O8 -1°; O6-C7-C9-C10 180°; C7-C9-C10-C11 92°	0.003
>>>

**Request**
Copy the lines above from the one with "0.204" on.

**Reply**
3	C1-C2-C3-C4 4°; C4-C5-C6-C7 2°; C9-C10-O11-C12 -1°	0.204

**O=CC[C@H](C[C@H]1CO1)c1ccc(F)cc1**

conformer	shape	ΔE (eV)
1	O1-C2-C3-C4 -16°; C2-C3-C4-C5 -85°; C3-C4-C5-C6 55°; C4-C5-C6-C7 -147°; C3-C4-C9-C10 -126°	0.000
2	O1-C2-C3-C4 10°; C2-C3-C4-C5 -166°; C3-C4-C5-C6 176°; C4-C5-C6-C7 -141°; C3-C4-C9-C10 64°	0.023
3	O1-C2-C3-C4 -3°; C2-C3-C4-C5 -70°; C3-C4-C5-C6 179°; C4-C5-C6-C7 -135°; C3-C4-C9-C10 57°	0.030
4	O1-C2-C3-C4 121°; C2-C3-C4-C5 -66°; C3-C4-C5-C6 174°; C4-C5-C6-C7 -135°; C3-C4-C9-C10 51°	0.033
5	O1-C2-C3-C4 1°; C2-C3-C4-C5 58°; C3-C4-C5-C6 61°; C4-C5-C6-C7 -146°; C3-C4-C9-C10 -90°	0.050

**C[C@H](CC#N)OC(=O)C[C@H]1CO1**

conformer	shape	ΔE (eV)
1	C1-C2-C3-C4 -60°; C1-C2-O6-C7 -160°; C2-O6-C7-O8 -1°; O6-C7-C9-C10 -35°; C7-C9-C10-C11 -141°	0.000
2	C1-C2-C3-C4 -57°; C1-C2-O6-C7 -158°; C2-O6-C7-O8 0°; O6-C7-C9-C10 164°; C7-C9-C10-C11 -149°	0.002
3	C1-C2-C3-C4 -59°; C1-C2-O6-C7 -161°; C2-O6-C7-O8 -1°; O6-C7-C9-C10 180°; C7-C9-C10-C11 92°	0.003

Feedback has now closed

Thank you to those who submitted their feedback on the Proposed Fees and Charges 2024/25.

Next steps:

What did we propose?

Waipā’s fees and charges are reviewed annually and updated when required to better reflect the true cost of providing services as outlined in our Revenue and Financing Policy.

Where a service or activity is intended to benefit an individual customer (for example a dog registration benefits an individual dog owner, or a resource consent benefits the individual applicant), Council will apply a fee or charge to cover the cost of delivering that service. The aim is to shift a proportion of the cost to the people who get the most use out of the service, rather than the general ratepayer.

When setting fees and charges, a number of considerations are kept in mind, including indirect benefit to the community, distribution of benefits and ability to pay. We need to take into account external costs such as interest rates and inflation, as well staff time and expenses like electricity and insurance.

Summary of draft changes

You can download the Draft Schedule of Fees and Charges (Schedule), which includes all of Council’s professional fees (hourly rates) have increased across Council due to inflation and are reflected in many of the fees that are increased.

Local Authority travel costs have increased from $0.83 to $0.95 per km, in line with the Inland Revenue Department mileage rate.

Most fees and charges for the 2024/25 year have been increased by 10 per cent, with some exceptions.

Increases of more than 10 per cent include:

  • Alignment with market rates: For example, the fees associated with trade waste.
  • Regulatory and other fees: For example, increases in Land Information Memoranda (LIM) costs to reflect the increases in staff costs when completing this service.
  • Registration of Premises under the Health Act 1956: Registration fees were increased to better reflect the current market rate and also broken down into two items; ‘renewal’ registration fees and ‘new’ registration fees. Previously ‘renewals’ and ‘new’ processes were lumped as one fee.
  • Mighty River Domain – Lake Karapiro accommodation and events: These fees were updated to reflect the commercial benefits derived from this site for event hire and related services, accommodation and camping facilities. In addition, these fees were last updated in 2020/21.

Increases of less than 10 per cent:

  • Building consent: A small number of fees are set by the Building Act 2004 regulations; these fees have been updated to reflect the Government’s set fees.
  • Cemetery fees: Fees remain the same for ashes but increase for casket burials to incentivise interment of ashes.
  • Overweight permits: No increase, current fees enable cost recovery.
  • Registration of Premises under the Food Act 2014: Small increases to better reflect the current market rate.
  • Library fees: Small increases for non-residential subscriptions. Fees to borrow items will remain unchanged to incentivise community use.
  • Library community space (Te Awamutu): Commercial hireage costs have increased but there is no increase for community use to encourage use and provide some financial relief for non-profit groups.
  • Museum fees (Te Awamutu): Most of the current fees enable cost recovery. The research service time fee has increased to reflect increases in staff costs when completing this service.

Want to know more? You can head on over to our further reading section, to the right, and download the Statement of Proposal and the Draft Schedule of Fees and Charges.